Even if it’s Daddy

I raised my head to see Tahir coming out of his car. After placing his face towel on his shoulder, he walked straight to where I sat, on the garden chair, and said: ‘So you’re still here?’ He asked. ‘Yes, as you can see, I am.’ I joked. ‘Whatever report you have to write is really […]

Even if it’s Daddy

I raised my head to see Tahir coming out of his car. After placing his face towel on his shoulder, he walked straight to where I sat, on the garden chair, and said:

‘So you’re still here?’ He asked.

‘Yes, as you can see, I am.’ I joked.

‘Whatever report you have to write is really taking long today. I mean you were here when I left for golf this morning. And knowing how much you love going back to sleep after your morning devotions, on weekends, I knew that what dragged you out of bed was very important. But to still be at it after three hours? It must be an emergency.’ He concluded.

‘Yes, in a way it is. But what’s taking long is not really the report but the illustrations. I want to make sure the artist gets the message he has to draw correctly, that’s why I’m doing the amateur sketches myself. And since I’m not particularly a talented artist, it’s taking me longer than usual to do it.’ I explained.

‘I see,’ Tahir said, dragging out one of the chairs and sitting next to me. ‘let me have a look.’ He added, lifting the top-most sheet of paper to examine it.

‘This is good, though I’m not sure what message the illustration seeks to deliver but the drawing is good and I think any professional artist can do a great job, if he understands what it is you need. All I can see are little girls running away from an adult man and I’m not sure why. What is this particular campaign about?’ He enquired.

‘It’s an anti-rape campaign. I almost couldn’t sleep last night after what I saw on the latest victims around here. That was when I decided that I’d call an emergency meeting of our parliament, so we can plan and start this media campaign immediately. I realised that we need to change strategy, otherwise the victims will only increase. Because they are getting younger than before and do not even know what has befallen them. The only way we can help them is by enlightening them on how to recognize the danger signs and what to do about them.’ I disclosed.

‘Great idea but what did you see last night that was so disturbing, who are you calling the latest victims?’ Tahir asked, putting down the paper he picked back with the others.

‘These two girls’ I replied, picking up my phone to show him the video of an interview with two girls aged three and seven years old. They were answering questions from a male adult who couldn’t be seen. They were telling him how they were repeatedly raped and sodomised by their father until their mother found out and took action.

‘How do you know that this is true?’ Tahir asked, trying to hide the shock in his voice.

‘Because I knew the story even before I saw this video. The story broke after the Islamic scholar (Alim) their mother first reported the matter to was interviewed by newsmen. He told them that a woman came to him and complained that she had discovered that her husband was defiling their two young daughters. The scholar said he immediately took her and the girls to hospital, for a proper check-up. The medical exam revealed that indeed the two girls had been defiled both through their front and back. The doctor who examined them was so enraged she quickly offered to testify in any court of law, should the mother need her.

Afterwards, the Alim encouraged the mother to go to court, which she did.

Initially the judge was quite sympathetic but after summoning the father, and nobody knew what transpired between them, he now turned back and arrested the mother and a man who was assisting her in the matter. At the time I heard the audio interview with the Alim, he was threatening to do all in his power to get both the father and the judge arrested.

And he kept his word, because a few days later I read that the father had been arrested and his wife had been released but I had no idea what happened to the judge.

Now just before I went to bed last night I checked my phone and saw this video of the girls narrating their story. I saw just how young they were, did you see the little one actually speaking baby talk? She can hardly pronounce things correctly and yet this is the same person an adult would seek pleasure from, her own father for that matter.

It tore at my heart strings. I realised I couldn’t just let it go. What’s the use of making sure the culprits are punished when the damage was done? It was at that point that the idea of doing a special rape prevention campaign came to me.

We will seek to enlighten girls, particularly the very young, on when to run away if an adult begins to touch them in a certain way, even if it’s their father. And they will be taught how to report to their mother or any older relative, whenever someone touches them that way. You know, this unscrupulous man actually threatened the girls with dire consequences if they told their Mum. That was why they tolerated all that suffering in silence, until she found out herself.

The illustrations are for posters that we will print and distribute to schools, hospitals and other community centres, where they will be posted for public viewing. And the jingles will be played regularly on radios, we can’t afford TV now but maybe later we can liaise with some government agency to get funding for the TV campaign.

The theme of the campaign is “Even if it’s Daddy” because it’s inspired by the unfortunate story of these girls whose father is the monster behind their ordeal.’ I concluded.

‘It’s a laudable idea Bint, a very good display of social responsibility. But the whole thing is shocking really. Why would an adult male go after small girls like this and worse still his own daughters? Is it a result of the drugs epidemic? I mean so many young rapists are said to be high on drugs when caught. Is it the same thing with married men who are also paedophiles?  And the normal thing is to warn your children against strangers or distant relatives, how do you begin to warn them against their own father?’ Tahir asked, rhetorically.

To be continued.

Copy the lines further down from the one with "0.3079" on.

Geometry (calculated, gas phase, Å, at the energy minimum):

23
C10H12O
H 2.6944 -1.2019 0.8898
H 0.3052 -1.8308 0.9710
H -3.7161 0.3896 -0.6536
H 1.6805 -1.4265 -1.3029
C -1.8180 -0.3223 0.2451
H 2.2780 0.5092 0.9629
H -2.5583 1.7133 -0.1935
C 1.7328 -0.4043 -0.9106
C -0.3808 0.1004 0.3079
C 0.5472 -0.7794 1.1466
H 0.4508 -0.5917 2.2136
C 2.7274 0.3424 -1.6614
C 1.9447 -0.4668 0.6072
H -0.3290 1.1281 0.6903
H 4.2712 1.5399 -2.8095
H -1.9781 -1.3123 -0.1634
C 3.5514 0.9813 -2.2652
C 0.3010 0.1489 -1.0589
O -0.1941 0.5273 -2.0858
C -2.8798 0.6937 -0.0444
H -3.5152 -0.5875 1.6621
H -2.3566 0.7400 2.1163
C -2.7588 0.1094 1.3365
SMILES: C#C[C@H]1CC[C@H](C2CC2)C1=O

C -0.3808 0.1004 0.3079
C 0.5472 -0.7794 1.1466
H 0.4508 -0.5917 2.2136
C 2.7274 0.3424 -1.6614
C 1.9447 -0.4668 0.6072
H -0.3290 1.1281 0.6903
H 4.2712 1.5399 -2.8095
H -1.9781 -1.3123 -0.1634
C 3.5514 0.9813 -2.2652
C 0.3010 0.1489 -1.0589
O -0.1941 0.5273 -2.0858
C -2.8798 0.6937 -0.0444
H -3.5152 -0.5875 1.6621
H -2.3566 0.7400 2.1163
C -2.7588 0.1094 1.3365
SMILES: C#C[C@H]1CC[C@H](C2CC2)C1=O